2. Problems of reforming of the Kazakh language and the change of the alphabet. The current state of the Kazakh language not only allows it to full functioning as a state
language, but also directly prevents it. The Kazakh language is deformed day by day, changing its
sounding and disrupting the natural grammatical rules. Therefore it is necessary to reform the Kazakh language, to eliminate these and other contradictions.
For organizing and unification of the sound system is expected to develop and approve standard
phonetics of the Kazakh language, which would require changing its alphabet and development
spelling norms, as well as the processing of grammatical rules, etc.
It is important to note that changing of the alphabet of the Kazakh language is not necessary to
engage in a modification of the current based on the Cyrillic alphabet, and it is necessary to pass at
once to the Latin alphabet, to leave all the linguistic problems in Cyrillic and not to be confused
where the new rules, and where the old.
At present we have developed the project of national standard of phonetics of the Kazakh
[a table of results, not part of this piece]
~~~
Geometry and vibrations, computed (gas phase, Å, at the energy minimum)

C=CS[C@@H](C=C)C(=O)O, C6H8O2S:

Harmonic vibrations (cm^-1): 48, 65, 90, 100, 156, 181, 226, 278, 361, 412, 471, 589, 599, 624, 677, 710, 733, 832, 918, 921, 945, 994, 998, 1012, 1054, 1138, 1181, 1232, 1279, 1303, 1323, 1405, 1421, 1465, 1637, 1691, 1803, 3106, 3148, 3151, 3177, 3187, 3244, 3247, 3766
Zero-point energy: 340.3 kJ/mol
Entropy at 298.15 K (vibrations below 60 cm^-1 counted as 60): 422.5 J/(mol K)
Rotational constants (GHz): 1.610, 1.111, 0.870

17
C=CS[C@@H](C=C)C(=O)O
C -2.0230 2.3206 -0.4405
C -1.4777 1.1073 -0.5309
S 0.0241 0.8359 -1.3972
C 0.7849 -0.4803 -0.3736
C 0.9480 -0.0771 1.0538
C 2.1377 0.0993 1.6237
C -0.0620 -1.7199 -0.5238
O -1.0292 -1.9772 0.1460
O 0.3733 -2.5079 -1.5212
H -2.9951 2.4461 0.0133
H -1.5239 3.1984 -0.8262
H -1.9706 0.2258 -0.1403
H 1.7504 -0.6476 -0.8474
H 0.0349 0.0692 1.6156
H 2.2212 0.4009 2.6570
H 3.0561 -0.0494 1.0711
H -0.2492 -3.2441 -1.5793

C=CS[C@@H](C=C)C(C)C, C8H14S:

Harmonic vibrations (cm^-1): 51, 55, 86, 110, 137, 196, 227, 242, 277, 294, 323, 388, 416, 447, 470, 608, 650, 744, 790, 866, 910, 930, 934, 940, 978, 990, 993, 1020, 1051, 1111, 1141, 1183, 1201, 1234, 1283, 1297, 1319, 1353, 1377, 1407, 1420, 1426, 1460, 1492, 1496, 1510, 1516, 1633, 1684, 3016, 3031, 3034, 3045, 3102, 3107, 3126, 3132, 3140, 3149, 3150, 3166, 3236, 3245
Zero-point energy: 522.4 kJ/mol
Entropy at 298.15 K (vibrations below 60 cm^-1 counted as 60): 443.6 J/(mol K)
Rotational constants (GHz): 1.928, 0.940, 0.683

23
C=CS[C@@H](C=C)C(C)C
C -0.0759 3.1903 2.2425
C -0.0327 1.9000 1.9038
S -1.0755 1.2143 0.6785
C 0.0024 -0.1054 0.0027
C 0.2979 -1.0947 1.0799
C 1.4992 -1.2686 1.6302
C -0.7154 -0.7415 -1.1975
C -0.9886 0.2708 -2.3042
C 0.1143 -1.8973 -1.7480
H -0.7119 3.8937 1.7242
H 0.5222 3.5564 3.0641
H 0.6098 1.2007 2.4251
H 0.9275 0.3641 -0.3415
H -0.5501 -1.6762 1.4274
H 2.3534 -0.6898 1.3026
H 1.6591 -1.9926 2.4159
H -1.6700 -1.1373 -0.8349
H -1.6351 1.0807 -1.9748
H -1.4628 -0.2215 -3.1529
H -0.0513 0.7094 -2.6526
H 0.2884 -2.6694 -1.0015
H -0.3914 -2.3504 -2.6002
H 1.0866 -1.5357 -2.0889

C=CS[C@@H](C=C)C(F)F, C6H8F2S:

Harmonic vibrations (cm^-1): 53, 67, 79, 100, 134, 220, 228, 277, 329, 378, 434, 539, 609, 621, 735, 764, 829, 897, 918, 946, 992, 1008, 1018, 1052, 1109, 1159, 1182, 1223, 1297, 1312, 1330, 1399, 1411, 1422, 1466, 1638, 1688, 3076, 3107, 3146, 3151, 3165, 3183, 3242, 3249
Zero-point energy: 336.0 kJ/mol
Entropy at 298.15 K (vibrations below 60 cm^-1 counted as 60): 424.9 J/(mol K)
Rotational constants (GHz): 2.122, 0.871, 0.703

17
C=CS[C@@H](C=C)C(F)F
C 0.3040 2.6392 -1.8728
C 0.1535 1.7493 -0.8915
S -1.1274 0.5550 -0.8846
C -0.2365 -0.7961 -0.0329
C -0.0348 -0.4928 1.4140
C 1.1671 -0.2842 1.9485
C -1.0382 -2.0614 -0.2635
F -0.3824 -3.1168 0.2793
F -2.2455 -1.9800 0.3516
H 1.0525 3.4135 -1.7918
H -0.3166 2.6223 -2.7573
H 0.7758 1.7698 -0.0046
H 0.7208 -0.9343 -0.5367
H -0.9320 -0.4160 2.0147
H 1.2807 -0.0439 2.9951
H 2.0672 -0.3571 1.3517
H -1.2082 -2.2667 -1.3192

C=CS[C@@H](C=C)C1CCC1, C9H14S:

Harmonic vibrations (cm^-1): 44, 72, 80, 91, 104, 132, 191, 268, 276, 317, 394, 436, 439, 604, 613, 673, 740, 772, 791, 830, 904, 910, 936, 938, 951, 964, 992, 994, 1018, 1049, 1059, 1097, 1152, 1170, 1207, 1213, 1253, 1258, 1263, 1273, 1290, 1297, 1298, 1319, 1388, 1421, 1460, 1482, 1490, 1516, 1635, 1684, 3040, 3051, 3056, 3063, 3070, 3118, 3125, 3136, 3140, 3149, 3154, 3163, 3235, 3245
~~~
language, which, based on the theory of A.Baitursynov determined the number of sounds of the
Kazakh language, carried out their classification, built signs for the sounds of the phonetic
transcription of the Kazakh language. The proposed project is a phonetic alphabet sounds of the
Kazakh language examination will be held in the International Phonetic Association. These works
are performed within the project for 2012-2014. “Creation of acoustic corpus of the Kazakh
language and revision of its phonetic structure, representation of Kazakh phonemes in the
International Phonetic Alphabet”, financed by the MES on a priority “Fundamental and applied
research in the field of economic, social and human sciences”.
In this paper, we have only confirmed that the Kazakh language has only 28 sounds, 9 of them
vowels and 19 consonants. Among the 5 vowel sounds а,о,ұ,ы,е are the phonemes, and 4 sounds
ә,ө,ү,і – their allophones. All 19 consonants б,ғ,г,д,ж,з,й,қ,к,л,м,н,ң,п,р,с,т,у,ш are phonemes. In
1929, before developing a Latinized alphabet the number of consonants of the Kazakh language
increased to 20, added sound хы, denoting the Latin letter h. This sound like the sound of в, ф,
borrowed in 1940 from the Russian language does not violate the phonetic and phonological
patterns of the Kazakh language, as they will help to correctly pronounce the international terms
such as: валюта, вакуум, вакцина, вариант, вектор, вексель, вето, викторина, вирус, виртуал,
вице, вокал, вольт, хадис, хаки, халат, хаос, химия, хлор, хор, хром, хроника, хрусталь, хунта,
факт, факультет, фаза, файл, фауна, федерация, фельетон, физика, филармония, фильм,
фонетика, формула, форфор, фосфор, фотон, фракция, функция.
Thus, we can assume that in the sound system of the Kazakh language will be 31 sounds, they
are: а, ә, б, в, ғ, г, д, ж, з, е, й, к, қ, л, м, н, ң, о, ө, п, р, с, т, у, ұ, ү, ф, х, ш, ы, і.. This proves
that the need to change the alphabet of the Kazakh language.